Issues with Actors overlapping when spawned in random locations!

I’m trying to spawn a bunch of randomized objects at random locations in an area, but of course if you truly randomize locations you run into the issue of objects spawning on top /inside eachother.
I believe I created a function that should fix that issue in theory, but somehow the actors are still spawning inside eachother.

You can ignore everything outside the red box, its just debug stuff. So my BP consists of an event with a for loop (for the amount of objects to be spawned). Each loop a function is called that returns the randomized class, location and a bool if it is allowed to spawn. This is then used to spawn an actor.

Now it gets a bit tricky. To calculate the locations and set the class i’m using 3 functions, one of which is recursive.
It’s basicly Event-> Random Class and Location → Free Spawn Location (recursive) → Is Space Empty?.

So the first one calls Free Spawn Location and passes the values to the return nodes. It uses weighted Bools to choose 1 of 3 Classes “randomly”.

Let’s get to the recursive randomized location part. I’m guessing the issue is whithin this or the next function.
I’m creating a new vector from a random unit vector multiplied by 1000 in x, y dimensions and adding the spawner location so that they spawn around my spawner. Next I’m calling Is Space Emty? to see if nothing has spawned around that new random location yet. If it returns true i’m adding the vector to my CurrentSpawnLocations array and return it, else i’m going into recursion so it generates a new random location to try. If this fails for ~15 times I’m guessing there is no free space available anymore and I won’t try again.

Lastly Is Space Empty? starts by looping through my array of Current Spawn Locations. It checks if the new random location (created above) is whithin a certain distance to any of the previous spawn locations. If it found one it will instantly return false. If it completed without finding one it will return true.

So what do you think? Am I close to a solution, or am I terribly wrong in everything I do? ^^

hey thanks for your answer :slight_smile:
To my understanding return instantly ends the function and returns the value. So my thought process is, that i’m checking every spawn location i’ve created so far. If any one of them is within MinSpawnDistance i return false saying that i can’t let anything spawn there and end the function.
But if none of these checks return false that should indicate that no spot was within MinSpawnDistance thus making the return value true for “yes you can spawn something there”

## Relaxed crystal structure (computed, ±0.7 kcal/mol per atom)

Mg2SiO4
Space group Cmc2_1 (No. 36), 28 atoms in the conventional cell
Cell: a = 2.751 Å, b = 9.335 Å, c = 9.319 Å
Mg ×4; neighbours 6 O at 1.99–2.08 Å
Mg ×4; neighbours 8 O at 2.00–2.55 Å
Si ×4; neighbours 6 O at 1.70–1.87 Å
O ×4; neighbours 2 Si at 1.87 Å, 4 Mg at 2.08–2.55 Å
O ×4; neighbours 2 Si at 1.83 Å, 3 Mg at 2.08–2.31 Å
O ×4; neighbours 1 Si at 1.77 Å, 4 Mg at 2.02–2.11 Å
O ×4; neighbours 1 Si at 1.70 Å, 3 Mg at 1.99–2.00 Å
Volume 59.8 Å³ per formula unit, formation energy -490 kcal/mol

* * *

# Crystal structures (computed, machine-learned potential, ±5 kJ/mol per atom)

### RbLi2V2B3O9
Space group P2/c (No. 13), 34 atoms in the conventional cell
Cell: a = 5.695 Å, b = 5.107 Å, c = 12.894 Å, β = 92.67 °
Rb ×2 at 0.0000 0.7444 0.2500; neighbours 12 O at 2.76–3.73 Å
Li ×4 at 0.4869 0.8753 0.3549; neighbours 4 O at 1.84–2.03 Å
V ×4 at 0.2637 0.3491 0.0338; neighbours 6 O at 1.95–2.30 Å
B ×4 at 0.2129 0.1928 0.4556; neighbours 3 O at 1.35–1.40 Å
B ×2 at 0.5000 0.3671 0.2500; neighbours 3 O at 1.35–1.40 Å
O ×4 at 0.0644 0.3835 0.4166; neighbours 1 B at 1.37 Å, 2 V at 2.01–2.30 Å, 1 Rb at 2.84 Å
O ×4 at 0.1940 0.9334 0.4352; neighbours 1 B at 1.35 Å, 1 V at 1.95 Å, 1 Li at 2.03 Å, 1 Rb at 2.76 Å
O ×4 at 0.3862 0.7067 0.0250; neighbours 1 B at 1.40 Å, 1 Li at 1.89 Å, 2 V at 1.96–2.18 Å, 1 Rb at 3.73 Å
O ×4 at 0.4042 0.2229 0.1657; neighbours 1 B at 1.40 Å, 1 Li at 1.90 Å, 1 V at 1.95 Å, 2 Rb at 3.56–3.72 Å
O ×2 at 0.5000 0.6312 0.2500; neighbours 1 B at 1.35 Å, 2 Li at 1.84 Å, 2 Rb at 2.91 Å
Volume 187.3 Å³ per formula unit, formation energy -4183 kJ/mol

### CsRb5K7
Space group P6_3/mmc (No. 194), 26 atoms in the conventional cell
Cell: a = 8.728 Å, c = 31.441 Å
Cs ×2 at 0.6667 0.3333 0.7500; neighbours 6 K at 4.95 Å, 9 Rb at 5.04–5.52 Å
K ×2 at 0.0000 0.0000 0.0000; neighbours 6 K at 4.39 Å, 6 Rb at 5.09 Å
K ×12 at 0.8320 0.6640 0.8860; neighbours 5 K at 4.33–4.40 Å, 6 Rb at 4.81–5.20 Å, 1 Cs at 4.95 Å
Rb ×2 at 0.0000 0.0000 0.7500; neighbours 6 K at 4.97 Å, 3 Cs at 5.04 Å
Rb ×4 at 0.6667 0.3333 0.0239; neighbours 4 Rb at 4.86–5.26 Å, 12 K at 5.00–5.20 Å
Rb ×4 at 0.6667 0.3333 0.1786; neighbours 2 Rb at 4.49–4.86 Å, 6 K at 4.81 Å, 3 Cs at 5.52 Å
Volume 1037.2 Å³ per formula unit, formation energy 13 kJ/mol

### MgV2H2P2O10
Space group P1 (No. 1), 17 atoms in the conventional cell
Cell: a = 5.185 Å, b = 5.350 Å, c = 7.238 Å, α = 107.63 °, β = 109.98 °, γ = 96.36 °
Mg ×1 at 0.7442 0.4166 0.7316; neighbours 5 O at 1.96–2.11 Å
V ×1 at 0.9982 0.0132 0.4892; neighbours 6 O at 1.94–2.08 Å
V ×1 at 0.0199 0.0321 0.0167; neighbours 6 O at 1.89–2.10 Å
P ×1 at 0.6758 0.3928 0.2448; neighbours 4 O at 1.52–1.56 Å
P ×1 at 0.3294 0.6593 0.7548; neighbours 4 O at 1.52–1.55 Å
H ×1 at 0.2361 0.8001 0.2567; neighbours 1 O at 0.97 Å
H ×1 at 0.6588 0.9514 0.6544; neighbours 1 O at 0.98 Å
O ×1 at 0.8470 0.0737 0.7273; neighbours 1 H at 0.98 Å, 1 Mg at 1.96 Å, 2 V at 2.07 Å
O ×1 at 0.7494 0.2805 0.4274; neighbours 1 P at 1.56 Å, 1 V at 2.08 Å, 1 Mg at 2.11 Å
O ×1 at 0.3138 0.3560 0.6450; neighbours 1 P at 1.55 Å, 1 V at 2.03 Å, 1 Mg at 2.06 Å
O ×1 at 0.3783 0.2507 0.0798; neighbours 1 P at 1.52 Å, 1 V at 1.91 Å
O ×1 at 0.8858 0.3527 0.1403; neighbours 1 P at 1.52 Å, 1 V at 2.00 Å
O ×1 at 0.1229 0.6810 0.8640; neighbours 1 P at 1.53 Å, 1 Mg at 2.01 Å, 1 V at 2.10 Å
O ×1 at 0.6445 0.7561 0.9022; neighbours 1 P at 1.54 Å, 1 V at 2.04 Å, 1 Mg at 2.09 Å

why not just use the collision handling override on your spawn actor node. if you set it to “try to adjust location, dont spawn if still colliding” then it will try to adjust the spawn location to where theres no collision, if it doesnt find a place then it doesnt spawn the item.

i just did a test with it ny spawning more characters at my players location and it resulted in spawning 4 more characters before it stopped spawning more. that was with my character staying in one place and just repeating the spawn.

LOL well thats actually a great idea haha, thank you^^
i mean i still don’t understand why it doesn’t work my way :confused:

i will have to be careful to spawn an amount similar to what i planned in the first place, since the recursive function was there for a reason but i guess if i spawn a few more than before it should work just fine

i mean you could create your own method and script it but it just seems easier to use the built in functionality.

then again you could have created a function like in the picture below. the function i created takes in a location and checks for overlaps there, if theres a overlap we run the loop again, if not we break the loop and return the location and if its good.